=====
Crystal structures (calculated, ±0.03 eV/atom)

### Sr2MgTiMoO6
Space group P1 (No. 1), 11 atoms in the conventional cell
Cell: a = 5.613 Å, b = 5.644 Å, c = 5.662 Å, α = 62.44 °, β = 62.14 °, γ = 82.13 °
Sr ×1; neighbours 8 O at 2.44–3.09 Å
Sr ×1; neighbours 9 O at 2.43–3.22 Å
Mg ×1; neighbours 5 O at 1.93–2.15 Å
Ti ×1; neighbours 5 O at 1.87–2.32 Å, 1 Mo at 2.67 Å
Mo ×1; neighbours 6 O at 2.03–2.27 Å, 1 Ti at 2.67 Å
O ×1; neighbours 1 Ti at 1.95 Å, 1 Mo at 2.14 Å, 1 Mg at 2.15 Å, 3 Sr at 2.49–2.95 Å
O ×1; neighbours 1 Mg at 1.95 Å, 1 Mo at 2.19 Å, 1 Ti at 2.32 Å, 3 Sr at 2.43–2.89 Å
O ×1; neighbours 1 Ti at 1.92 Å, 1 Mg at 2.12 Å, 1 Mo at 2.27 Å, 3 Sr at 2.52–3.22 Å
O ×1; neighbours 1 Ti at 2.00 Å, 1 Mg at 2.02 Å, 1 Mo at 2.16 Å, 2 Sr at 2.45–2.59 Å
O ×1; neighbours 1 Mg at 1.93 Å, 1 Mo at 2.03 Å, 3 Sr at 2.43–3.21 Å
O ×1; neighbours 1 Ti at 1.87 Å, 1 Mo at 2.15 Å, 3 Sr at 2.48–3.09 Å
Volume 139.9 Å³ per formula unit, formation energy -2.723 eV/atom

---

### MgY3P3O12
Space group C2 (No. 5), 38 atoms in the conventional cell
Cell: a = 11.678 Å, b = 6.891 Å, c = 6.277 Å, β = 90.91 °
Y ×4; neighbours 8 O at 2.32–2.57 Å
Y ×2; neighbours 8 O at 2.30–2.82 Å
Mg ×2; neighbours 2 O at 2.20 Å
P ×4; neighbours 4 O at 1.52–1.54 Å
P ×2; neighbours 4 O at 1.51–1.53 Å
O ×4; neighbours 1 P at 1.54 Å, 2 Y at 2.34–2.46 Å
O ×4; neighbours 1 P at 1.52 Å, 2 Y at 2.30–2.57 Å
O ×4; neighbours 1 P at 1.51 Å, 2 Y at 2.30–2.35 Å
O ×4; neighbours 1 P at 1.53 Å, 2 Y at 2.32–2.57 Å
O ×4; neighbours 1 P at 1.53 Å, 2 Y at 2.32–2.44 Å
O ×4; neighbours 1 P at 1.53 Å, 1 Mg at 2.20 Å, 2 Y at 2.34–2.82 Å
Volume 252.5 Å³ per formula unit, formation energy -3.109 eV/atom
=====

Copy the lines above from the one with "Volume 139.9" on.

Volume 139.9 Å³ per formula unit, formation energy -2.723 eV/atom

---

### MgY3P3O12
Space group C2 (No. 5), 38 atoms in the conventional cell
Cell: a = 11.678 Å, b = 6.891 Å, c = 6.277 Å, β = 90.91 °
Y ×4; neighbours 8 O at 2.32–2.57 Å
Y ×2; neighbours 8 O at 2.30–2.82 Å
Mg ×2; neighbours 2 O at 2.20 Å
P ×4; neighbours 4 O at 1.52–1.54 Å
P ×2; neighbours 4 O at 1.51–1.53 Å
O ×4; neighbours 1 P at 1.54 Å, 2 Y at 2.34–2.46 Å
O ×4; neighbours 1 P at 1.52 Å, 2 Y at 2.30–2.57 Å
O ×4; neighbours 1 P at 1.51 Å, 2 Y at 2.30–2.35 Å
O ×4; neighbours 1 P at 1.53 Å, 2 Y at 2.32–2.57 Å
O ×4; neighbours 1 P at 1.53 Å, 2 Y at 2.32–2.44 Å
O ×4; neighbours 1 P at 1.53 Å, 1 Mg at 2.20 Å, 2 Y at 2.34–2.82 Å
Volume 252.5 Å³ per formula unit, formation energy -3.109 eV/atom